Above: Untitled Unmastered by Kendrick Lamar

For the last issue of the year, it seems fitting to finish things off with one more music round up. Here are my five favourite albums from March and April of this year.

What follows is simulation data that someone left in the article.
~~~
# Lowest-energy products of mixtures of solids, 0 K (calculated, machine-learned potential)

ReS2 + WS2: no products of lower energy found
In2O3 + 2 Ac = 2 In + Ac2O3   −8.67 ± 0.14 eV

ReS2 + Tm2S3: no products of lower energy found

GaI3 + Ce = Ga + CeI3
Formation energies (kJ/mol): GaI3 -225; Ce 0; Ga 0; CeI3 -657.
ΔE = 1×(0) + 1×(-657) − 1×(-225) − 1×(0) = -432 ± 10 kJ/mol

3 PdS + 2 Y = 3 Pd + Y2S3
Formation energies (kJ/mol): PdS -85; Y 0; Pd 0; Y2S3 -1175.
ΔE = 3×(0) + 1×(-1175) − 3×(-85) − 2×(0) = -920 ± 30 kJ/mol

GeI2 + MnI2: no products of lower energy found

DyI3 + Sn: no products of lower energy found

Zn3N2 + AcN: no products of lower energy found

CdS + Tl2S: no products of lower energy found

FeI2 + Sn = Fe + SnI2
Formation energies (kJ/mol): FeI2 -114; Sn 0; Fe 0; SnI2 -150.
ΔE = 1×(0) + 1×(-150) − 1×(-114) − 1×(0) = -36 ± 8 kJ/mol

3 ReS2 + 4 Nd -> 3 Re + 2 Nd2S3
Formation energies (eV): ReS2 -1.840; Nd 0.000; Re 0.000; Nd2S3 -12.107.
ΔE = 3×(0.000) + 2×(-12.107) − 3×(-1.840) − 4×(0.000) ≈ -18.69 ± 0.4 eV

AcCl3 + PbCl2: no products of lower energy found

Bi2Te3 + Er2Te3: no products of lower energy found

Co2S3 + 2 Cr -> 2 Co + Cr2S3
Formation energies (eV): Co2S3 -2.59; Cr 0.00; Co 0.00; Cr2S3 -4.59.
ΔE = 2×(0.00) + 1×(-4.59) − 1×(-2.59) − 2×(0.00) = -2.00 ± 0.2 eV

Al2S3 + Cr: no products of lower energy found

BaF2 + Ca -> Ba + CaF2
Formation energies (eV): BaF2 -12.5812; Ca 0.0000; Ba 0.0000; CaF2 -12.7756.
ΔE = 1×(0.0000) + 1×(-12.7756) − 1×(-12.5812) − 1×(0.0000) ≈ -0.19 ± 0.08 eV

ReS2 + Th = Re + ThS2   -117 ± 8 kcal/mol
TlI3 + InI3: no products of lower energy found
CeBr3 + YBr3: no products of lower energy found

ReS2 + Er2S3: no products of lower energy found

PrF3 + WF6: no products of lower energy found

SbCl5 + KCl ⟶ KSbCl6
Formation energies (kJ/mol): SbCl5 -469; KCl -437; KSbCl6 -970.
ΔE = 1×(-970) − 1×(-469) − 1×(-437) = -64 ± 6 kJ/mol

ReS2 + 2 Zn ⟶ Re + 2 ZnS   -2.35 ± 0.17 eV
AuCl3 + BaCl2: no products of lower energy found
SiSe2 + Ga2Se3: no products of lower energy found
Sb2Se3 + 2 Ho ⟶ 2 Sb + Ho2Se3   -9.37 ± 0.3 eV
NiBr2 + W: no products of lower energy found
PaBr5 + LuBr3: no products of lower energy found
~~~
Back to the article.

Untitled/Unmastered by Kendrick Lamar

This is the definitive proof that Lamar is the master of his genre, even at his most stripped-down. The album is a compilation of unreleased demos from the recording of his last (masterpiece) album To Pimp a Butterfly. It hits hard and is heart-breakingly brief, but is sure to satisfy those looking for a bit more Kendrick before, what is sure to be, his next breakthrough album. While the songs may not be new, the album is, and therefore it makes this list. Listen to it.

by Miike Snow

If you’ve been looking for a little more upbeat indie snyth music, then look no further than this third effort from Sweden’s Miike Snow. It’s a fun, pop-y album that will make for excellent summer-time listening. Particularly, the tracks “Genghis Khan” and “Heart is Full” are a couple of excellent entry points into the album. If you find yourself enjoying this, it’s imperative that you listen to their self-titled effort as well, which remains their strongest to-date.

Hard Settle, Ain’t Troubled by Donovan Woods

Alright, I’m cheating here a little bit. This new album by Donovan Woods was released in the last week of February, but I wasn’t able to listen to it until March. It’s something of a retroactive addition to the last list that I put out. Woods is soothing, soulful, and has created a truly beautiful album with Hard Settle. I’ve been a major fan of this particular artist for a couple of years, and am glad to genuinely encourage more to listen to him. Get yourselves a copy of this one, turn off the lights, and close your eyes. Enjoy it.

4Sept. 5th by dvsn
If you know me, you know I love Canadian R&B star The Weeknd, so it shouldn’t surprise you that dvsn has made their way onto the list. This Canadian R&B duo just recently signed to the Drake-run label OVO, and their first album Sept. 5th is not one to be missed. Beautiful, and oozing sensuality, add this one to your list right this second. You want to get yourself up on this duo, and enjoy the smug sense of satisfaction that comes with “knowing them first.”

The Wilderness by Explosions In The Sky

Challenging, haunting, and beautiful, Explosions in the Sky’s new album is well worth your time. They’ve always set themselves apart with their purely instrumental music, and though they’ve done some soundtracks over the last few years, this is the first time in five years they have released a full album of non-soundtrack music. If you’ve been a fan of their previous work, there’s no reason to suggest that you won’t like this one, and hopefully it will make new fans out of those who might not know them. Explosions manage to create a very emotional experience through their music without the use of lyrics and vocals, setting them apart from so much contemporary music on that one aspect along.